**Given**
'''
Conformers, calculated (gas phase, atoms numbered as in the SMILES, hydrogens last, ±0.4 kJ/mol)

**CS(=O)(=O)[C@H]1S[C@H](N)CC[C@H]1C(F)(F)F**

conformer: shape | relative energy (kJ/mol)
- 1: C1-S2-C5-S6 56°; S6-C7-N8-H21 -59°; C10-C11-C12-F13 171°; S2 on C5 axial; N8 on C7 equatorial; C12 on C11 equatorial | 0.0
- 2: C1-S2-C5-S6 162°; S6-C7-N8-H21 -58°; C10-C11-C12-F13 169°; S2 on C5 axial; N8 on C7 equatorial; C12 on C11 equatorial | 6.0
- 3: C1-S2-C5-S6 54°; S6-C7-N8-H21 155°; C10-C11-C12-F13 170°; S2 on C5 axial; N8 on C7 equatorial; C12 on C11 equatorial | 8.8
- 4: C1-S2-C5-S6 156°; S6-C7-N8-H21 -164°; C10-C11-C12-F13 51°; S2 on C5 axial; N8 on C7 equatorial; C12 on C11 equatorial | 16.4
- 5: C1-S2-C5-S6 -43°; S6-C7-N8-H21 59°; C10-C11-C12-F13 -177°; S2 on C5 equatorial; N8 on C7 axial; C12 on C11 axial | 19.0

**CS(=O)(=O)[C@H]1S[C@H](N)CC[C@@H]1C(F)(F)F**

- 1: C1-S2-C5-S6 62°; S6-C7-N8-H21 -59°; C10-C11-C12-F13 -62°; S2 on C5 axial; N8 on C7 equatorial; C12 on C11 axial | 0.0
- 2: C1-S2-C5-S6 60°; S6-C7-N8-H21 156°; C10-C11-C12-F13 58°; S2 on C5 axial; N8 on C7 equatorial; C12 on C11 axial | 9.1
- 3: C1-S2-C5-S6 173°; S6-C7-N8-H21 -59°; C10-C11-C12-F13 174°; S2 on C5 axial; N8 on C7 equatorial; C12 on C11 axial | 14.8
- 4: C1-S2-C5-S6 62°; S6-C7-N8-H21 167°; C10-C11-C12-F13 -64° | 18.9
- 5: C1-S2-C5-S6 170°; S6-C7-N8-H21 -58°; C10-C11-C12-F13 176° | 21.8

**CS(=O)(=O)[C@H]1S[C@H]2CCCCC[C@H]2C[C@@H]1N**

- 1: C1-S2-C5-S6 54°; C14-C15-N16-H36 166°; S2 on C5 axial; C8 on C7 axial; C12 on C13 equatorial; N16 on C15 axial | 0.0
- 2: C1-S2-C5-S6 -67°; C14-C15-N16-H36 -166°; S2 on C5 equatorial; C8 on C7 equatorial; C12 on C13 axial; N16 on C15 equatorial; hydrogen bond N16-H···O3 2.10 Å | 6.6
- 3: C1-S2-C5-S6 57°; C14-C15-N16-H36 61°; S2 on C5 equatorial; C8 on C7 equatorial; C12 on C13 axial; N16 on C15 equatorial; hydrogen bond N16-H···O4 2.15 Å | 6.9
- 4: C1-S2-C5-S6 142°; C14-C15-N16-H36 155°; S2 on C5 equatorial; C8 on C7 equatorial; C12 on C13 axial; N16 on C15 equatorial | 7.3
- 5: C1-S2-C5-S6 56°; C14-C15-N16-H36 179°; S2 on C5 equatorial; C8 on C7 equatorial; C12 on C13 axial; N16 on C15 equatorial; hydrogen bond N16-H···O3 2.14 Å | 10.4

**CS(=O)(=O)[C@H]1S[C@H]2OC[C@H](C(=O)CB(O)O)[C@H]2[C@H]1NO**

- 1: C1-S2-C5-S6 -48°; C9-C10-C11-O12 119°; C10-C11-C13-B14 -132°; C11-C13-B14-O15 -32°; C13-B14-O15-H31 3°; hydrogen bond O15-H···O12 1.98 Å; hydrogen bond N19-H···O8 2.21 Å | 0.0
- 2: C1-S2-C5-S6 46°; C9-C10-C11-O12 -64°; C10-C11-C13-B14 -68°; C11-C13-B14-O15 -166°; C13-B14-O15-H31 1° | 1.0
- 3: C1-S2-C5-S6 -49°; C9-C10-C11-O12 -59°; C10-C11-C13-B14 -74°; C11-C13-B14-O15 24°; C13-B14-O15-H31 179°; hydrogen bond N19-H···O8 2.17 Å | 3.5
- 4: C1-S2-C5-S6 -48°; C9-C10-C11-O12 -54°; C10-C11-C13-B14 73°; C11-C13-B14-O15 173°; C13-B14-O15-H31 180°; hydrogen bond N19-H···O8 2.18 Å | 12.0
- 5: C1-S2-C5-S6 98°; C9-C10-C11-O12 -62°; C10-C11-C13-B14 71°; C11-C13-B14-O15 172°; C13-B14-O15-H31 179°; hydrogen bond N19-H···O4 2.28 Å; hydrogen bond O20-H···O8 1.93 Å | 32.3

**CS(=O)(=O)[C@H]1S[C@H]2OC[C@H](C(=O)CB(O)O)[C@H]2[C@@H]1NO**

- 1: C1-S2-C5-S6 -53°; C9-C10-C11-O12 -57°; C10-C11-C13-B14 86°; C11-C13-B14-O15 35°; C13-B14-O15-H31 6°; hydrogen bond N19-H···O4 2.30 Å; hydrogen bond O20-H···O15 2.03 Å | 0.0
- 2: C1-S2-C5-S6 -51°; C9-C10-C11-O12 -13°; C10-C11-C13-B14 -130°; C11-C13-B14-O15 149°; C13-B14-O15-H31 -3°; hydrogen bond O16-H···O12 2.00 Å; hydrogen bond N19-H···O4 2.30 Å | 12.6
'''

**Exercise**
How many lines above contain "O20-H"?

**Solution**
2


Title Publication Date Language Citations
Iron Reduction and Soil Phosphorus Solubilization in Humid Tropical Forests Soils: The Roles of Labile Carbon Pools and an Electron Shuttle Compound2006/03/01English175
An Absorbing Markov Chain approach to understanding the microbial role in soil carbon stabilization2010/09/17English175
Tree species effects on coupled cycles of carbon, nitrogen, and acidity in mineral soils at a common garden experiment2012/01/06English172
Dynamic modeling of nitrogen losses in river networks unravels the coupled effects of hydrological and biogeochemical processes2009/01/07English165
A River's Liver – Microbial Processes within the Hyporheic Zone of a Large Lowland River2005/11/01English163
Improving estimates of maximal organic carbon stabilization by fine soil particles2011/11/22English163
Biological and photochemical transformations of amino acids and lignin phenols in riverine dissolved organic matter2010/04/07English162
Paradigm shifts in soil organic matter research affect interpretations of aquatic carbon cycling: transcending disciplinary and ecosystem boundaries2014/01/18English160
Root carbon inputs to the rhizosphere stimulate extracellular enzyme activity and increase nitrogen availability in temperate forest soils2012/12/21English160
Carbon input differences as the main factor explaining the variability in soil organic C storage in no-tilled compared to inversion tilled agrosystems2011/04/02English159
Topsoil organic carbon storage of China and its loss by cultivation2005/05/01English159
Integrating microbial ecology into ecosystem models: challenges and priorities2011/09/03English158
Regional Assessment of N Saturation using Foliar and Root $$\varvec {\delta}^{\bf 15}{\bf N}$$2006/07/12English155
Shedding light on plant litter decomposition: advances, implications and new directions in understanding the role of photodegradation2012/06/10English152
Origins and bioavailability of dissolved organic matter in groundwater2014/09/05English151
The importance of abiotic reactions for nitrous oxide production2015/11/25English150
Effect of salinity-altering pulsing events on soil organic carbon loss along an intertidal wetland gradient: a laboratory experiment2013/04/09English147
The Temperature Response of CO2 Production from Bulk Soils and Soil Fractions is Related to Soil Organic Matter Quality2005/09/01English147
Dissolved organic carbon chemistry and dynamics in contrasting forest and grassland soils2008/06/01English146
Long-term black carbon dynamics in cultivated soil2008/07/01English146
Nitrogen addition changes grassland soil organic matter decomposition2015/06/29English145
Temperature sensitivity of greenhouse gas production in wetland soils of different vegetation2011/01/29English145
A framework for representing microbial decomposition in coupled climate models2011/08/24English145
The C:N:P:S stoichiometry of soil organic matter2016/09/23English143
The interactive effects of excess reactive nitrogen and climate change on aquatic ecosystems and water resources of the United States2012/10/23English142
Nitrate sources and watershed denitrification inferred from nitrate dual isotopes in the Beijiang River, south China2009/04/08English141
Litter decay rates are determined by lignin chemistry2011/04/05English141
Estimating the molecular composition of a diverse range of natural organic materials from solid-state 13C NMR and elemental analyses2005/01/01English140
Stream dissolved organic matter bioavailability and composition in watersheds underlain with discontinuous permafrost2009/04/23English139
The High Arctic glacial ecosystem: new insights from nutrient budgets2005/02/01English139